
Could the workers succeed in stopping the closure and liquidation of their factories?

Although the Egyptian authorities’ decision to sell and liquidate factories was not a surprise to workers, the real surprise was the workers’ continuous protests, which surprised the regime, which has suppressed every voice opposing it in recent years.

Over many years, the Egyptian regime paved the way for public factories’ liquidation with many measures. It worked to prepare public opinion for years by repeating that these factories were losing and threatening the economy instead of benefiting it. “The third plunder of Egypt” was the title of the late Saad Eddin Wahba’s book, in which he recounted how the regime had for decades sold factories and companies in the business sector (formerly the public sector). However, these factories offered for sale recently, especially the iron and steel factory in Helwan, represent “a special symbolism for the Egyptian industry in general and a strategic importance for the country,” according to analysts. The controversy escalated between workers and those who refused to sell on the one hand, and the government on the other hand, about the causes of these factories’ losses, and whether there were other solutions to treat losses other than the easiest solution, which is selling. Those who refuse to sell believe that the government is rushing to sell these factories and vacate their premises so they can be sold at a low price to sovereign parties (army investments) and Emirati investors.

What is certain about this ongoing debate is the existence of huge losses incurred by these companies and factories. Still, the difference between the two parties is assessing the causes of these losses and how to deal with them. The sales support team, including the government and economic analysts, relies on the fact that these companies have become a great burden on the country’s budget, without production or adding value to the industry.

On the other hand, those who refuse to sell – workers in these factories and economic analysts – believe that the symbolism of these industrial forts and their strategic importance for the country goes beyond profit and loss to national security. This team affirms that factories can, with a little rational management of their capabilities, restore their production capabilities and convert them from loss to profit. Several parties with a leftist and Nasserist orientation rejected the regime’s decision to eliminate strategic industries that could have been saved with a little rationality, instead of wasting them in favour of goals that contradict the national interest.

Ziad Bahaa el-Din, the former deputy prime minister, raised questions about the one who caused the losses, calling for a study of alternatives other than selling and the impact of selling on overall economic activity. Estimates vary widely between the official and the labourers’ story of these factories’ value, capabilities, and assets. Although there is a conviction that the parliament is a form without content, some people hope for the briefing requests presented by MPs Mustafa Bakri and Ahmed el-Sharkawy on the decisions to sell and liquidate factories.

Unrelated to the text above, a data listing:
+++
Computed conformers of CC[C@@H]1CCC[C@@H]1F (isolated molecules, atoms numbered as in the SMILES, hydrogens last, ±0.4 kJ/mol)

conformer: shape; energy above the lowest (kJ/mol)
1: C1-C2-C3-C4 -178°; 0.0
2: C1-C2-C3-C4 -73°; 8.8
3: C1-C2-C3-C4 -163°; 12.2
4: C1-C2-C3-C4 61°; 13.9
+++

For his part, former Labour MP Tariq Morsi said that what is happening to all major Egyptian factories comes in one context: the “liquidation of the country’s capabilities,” expressing his appreciation for workers’ movements whose protests brought hope back to Egypt’s workers. He continues that the current crisis of Egyptian industry requires patience and a struggle from the workers and a stand by all Egyptian workers who have not yet come forward to take their turn to support their colleagues in the factories offered for sale because if they do not stand with the workers of the companies offered for sale, their turn will definitely come. Morsi notes that the Iron and Steel Company, particularly the first iron and steel company in the Middle East, was subjected to a systematic plan for liquidation. It employed about 27,000 workers, which has decreased to about a quarter now.

It is considered that the division is preparation for liquidating the company and selling its land at a low price, as the price per square metre was valued at less than EGP 500 (about $35), a price that is very much lower than that in the same area.

In turn, economist Mustafa Shaheen says that the government sought to convince the public that these companies and factories are losing and hopeless, which means that they must be sold without admitting that its policies are what pushed these factories down this path. Shaheen asserts that the simplest economic theories say that a single investor should not monopolise a company if the government decides to abandon it, such as in the fertiliser, cement, and iron industries, whose price has doubled 30 times since the state gave up its role in it and individuals monopolised them. He criticises what he described as the government’s negligence of the country’s capabilities of industrial castles, stressing that even the most powerful capitalist countries do not think in this way but rather plan to preserve fair competition among all in the interest of the revival of industry and consumer protection. While the debate continues between supporters and opponents of factory sales, the Egyptian regime seems determined to go ahead with the sales. However, the question remains whether the workers’ movements can stop these efforts.